Material.
~~~
## Lowest-energy products of mixtures of solids, 0 K (calculated)

10 GeF2 + 4 V ⟶ 7 Ge + Ge3F8 + 4 VF3
Formation energies (eV): GeF2 -6.493; V 0.000; Ge 0.000; Ge3F8 -26.252; VF3 -12.669.
ΔE = 7×(0.000) + 1×(-26.252) + 4×(-12.669) − 10×(-6.493) − 4×(0.000) ≈ -12.00 ± 0.7 eV

BeBr2 + YbBr3: no products of lower energy found

TcS2 + CeS2: no products of lower energy found

PI3 + NiI2: no products of lower energy found

2 TlCl3 + 5 MoCl4 ⟶ 4 MoCl5 + Tl2MoCl6
Formation energies (eV): TlCl3 -3.24588; MoCl4 -4.79515; MoCl5 -5.28042; Tl2MoCl6 -9.85095.
ΔE = 4×(-5.28042) + 1×(-9.85095) − 2×(-3.24588) − 5×(-4.79515) ≈ -0.51 ± 0.2 eV

DyN + Er ⟶ Dy + ErN
Formation energies (eV): DyN -3.74; Er 0.00; Dy 0.00; ErN -3.91.
ΔE = 1×(0.00) + 1×(-3.91) − 1×(-3.74) − 1×(0.00) = -0.17 ± 0.3 eV


MoS2 + 2 Sr → Mo + 2 SrS   -7.06 ± 0.17 eV
YbF3 + AsF5: no products of lower energy found
AlI3 + ThI4: no products of lower energy found
ErCl3 + Mo: no products of lower energy found
CsF + Au: no products of lower energy found
Yb2S3 + 2 Na → Na2S + 2 YbS   -3.16 ± 0.2 eV


Tc2O7 + 3 Pd = 3 PdO + 2 TcO2   -42 ± 5 kcal/mol
BeS + IrS2: no products of lower energy found
Eu2O3 + SiO2 = Eu2SiO5   -19 ± 3 kcal/mol
TbBr3 + Mn: no products of lower energy found


CaI2 + CeI3: no products of lower energy found
Tl2O3 + Hg: no products of lower energy found
Tm2Te3 + MgTe: no products of lower energy found
PdS + 2 Cd ⟶ PdCd + CdS   -40 ± 3 kcal/mol
2 AlBr3 + CdBr2 ⟶ CdAl2Br8   -5 ± 1.8 kcal/mol
PdI2 + KI: no products of lower energy found
6 GeS + 2 U ⟶ 5 Ge + GeS2 + 2 US2   -199 ± 30 kcal/mol
Rh2S3 + Ho2S3: no products of lower energy found

* * *

Crystal structure (calculated, machine-learned potential, ±3 kJ/mol per atom)

### AgAl4InSe8
Space group C2 (No. 5), 28 atoms in the conventional cell
Cell: a = 8.041 Å, b = 10.721 Å, c = 8.050 Å, β = 90.39 °
Al ×2 at 0.5000 0.4853 0.5000; neighbours 4 Se at 2.34–2.44 Å
Al ×2 at 0.5000 0.0146 0.0000; neighbours 4 Se at 2.34–2.46 Å
Al ×4 at 0.7413 0.2510 0.2428; neighbours 4 Se at 2.34–2.45 Å
In ×2 at 0.5000 0.0056 0.5000; neighbours 4 Se at 2.59 Å
Ag ×2 at 0.5000 0.4948 0.0000; neighbours 4 Se at 2.61 Å
Se ×4 at 0.2609 0.1394 0.0080; neighbours 2 Al at 2.34 Å, 1 Ag at 2.61 Å
Se ×4 at 0.7719 0.1352 0.5030; neighbours 2 Al at 2.44 Å, 1 In at 2.59 Å
Se ×4 at 0.5122 0.3568 0.7340; neighbours 2 Al at 2.34 Å, 1 Ag at 2.61 Å
Se ×4 at 0.5022 0.8674 0.2343; neighbours 2 Al at 2.44–2.46 Å, 1 In at 2.60 Å
Volume 347.0 Å³ per formula unit, formation energy -1230 kJ/mol

* * *

Relaxed crystal structures (calculated, ±3 kJ/mol per atom)

### LiCr2P3O10
Space group P2_1/m (No. 11), 32 atoms in the conventional cell
Cell: a = 4.638 Å, b = 8.473 Å, c = 9.296 Å, β = 101.57 °
Li ×2 at 0.5000 0.0000 0.5000; neighbours 4 O at 1.92–2.17 Å
Cr ×4 at 0.5383 0.9352 0.8323; neighbours 6 O at 2.02–2.48 Å
P ×2 at 0.8295 0.7500 0.3236; neighbours 4 O at 1.50–1.58 Å
P ×2 at 0.0308 0.2500 0.3657; neighbours 4 O at 1.50–1.64 Å
P ×2 at 0.9144 0.2500 0.9535; neighbours 4 O at 1.51–1.60 Å
O ×4 at 0.6545 0.8992 0.3145; neighbours 1 P at 1.50 Å, 1 Cr at 2.03 Å, 1 Li at 2.17 Å
O ×2 at 0.7274 0.2500 0.2633; neighbours 1 P at 1.53 Å, 2 Cr at 2.08 Å
O ×4 at 0.7467 0.3987 0.9706; neighbours 1 P at 1.51 Å, 2 Cr at 2.02–2.48 Å
O ×2 at 0.7803 0.7500 0.9474; neighbours 1 P at 1.53 Å, 2 Cr at 2.09 Å
O ×2 at 0.0632 0.7500 0.4734; neighbours 2 P at 1.58–1.64 Å
O ×4 at 0.7992 0.8989 0.6438; neighbours 1 P at 1.50 Å, 1 Li at 1.92 Å, 1 Cr at 2.34 Å
~~~

Request.
How many lines further up contain "solids"?

Reply.
1